/*
# Conformers, calculated (gas phase, atoms numbered as in the SMILES, hydrogens last, ±0.1 kcal/mol)

## O=C(O)C/C=N\C(=O)Cc1ccccc1

conformer: shape | relative energy (kcal/mol)
- 1: O1-C2-O3-H16 -1°; O1-C2-C4-C5 7°; C2-C4-C5-N6 136°; C5-N6-C7-O8 77°; N6-C7-C9-C10 79° | 0.00
- 2: O1-C2-O3-H16 0°; O1-C2-C4-C5 -11°; C2-C4-C5-N6 -153°; C5-N6-C7-O8 78°; N6-C7-C9-C10 76° | 0.56
- 3: O1-C2-O3-H16 1°; O1-C2-C4-C5 -154°; C2-C4-C5-N6 124°; C5-N6-C7-O8 75°; N6-C7-C9-C10 73° | 1.26
- 4: O1-C2-O3-H16 3°; O1-C2-C4-C5 -169°; C2-C4-C5-N6 116°; C5-N6-C7-O8 72°; N6-C7-C9-C10 64° | 1.38

## O=C(O)CCC(=O)/N=C\C1CC1

- 1: O1-C2-O3-H13 1°; O1-C2-C4-C5 -12°; C2-C4-C5-C6 -67°; C4-C5-C6-O7 -11°; C5-C6-N8-C9 -102° | 0.00
- 2: O1-C2-O3-H13 -1°; O1-C2-C4-C5 -3°; C2-C4-C5-C6 -62°; C4-C5-C6-O7 158°; C5-C6-N8-C9 126° | 1.97
- 3: O1-C2-O3-H13 -1°; O1-C2-C4-C5 19°; C2-C4-C5-C6 69°; C4-C5-C6-O7 5°; C5-C6-N8-C9 -108° | 2.46

## O=C(O)CCC(=O)/N=C/C1CCC1

- 1: O1-C2-O3-H14 -1°; O1-C2-C4-C5 0°; C2-C4-C5-C6 64°; C4-C5-C6-O7 31°; C5-C6-N8-C9 120° | 0.00
- 2: O1-C2-O3-H14 -1°; O1-C2-C4-C5 1°; C2-C4-C5-C6 64°; C4-C5-C6-O7 30°; C5-C6-N8-C9 120° | 0.12
- 3: O1-C2-O3-H14 -1°; O1-C2-C4-C5 -5°; C2-C4-C5-C6 178°; C4-C5-C6-O7 -7°; C5-C6-N8-C9 -136° | 1.85
- 4: O1-C2-O3-H14 1°; O1-C2-C4-C5 -162°; C2-C4-C5-C6 62°; C4-C5-C6-O7 8°; C5-C6-N8-C9 132° | 2.10

## O=C(O)CCC(=O)/N=C/Cc1ccccc1

- 1: O1-C2-O3-H17 1°; O1-C2-C4-C5 -2°; C2-C4-C5-C6 -63°; C4-C5-C6-O7 -31°; C5-C6-N8-C9 -117° | 0.00
- 2: O1-C2-O3-H17 1°; O1-C2-C4-C5 1°; C2-C4-C5-C6 -64°; C4-C5-C6-O7 -32°; C5-C6-N8-C9 -122° | 0.04
- 3: O1-C2-O3-H17 4°; O1-C2-C4-C5 6°; C2-C4-C5-C6 -60°; C4-C5-C6-O7 155°; C5-C6-N8-C9 125° | 0.13
- 4: O1-C2-O3-H17 3°; O1-C2-C4-C5 5°; C2-C4-C5-C6 -60°; C4-C5-C6-O7 156°; C5-C6-N8-C9 126° | 0.14
- 5: O1-C2-O3-H17 0°; O1-C2-C4-C5 -5°; C2-C4-C5-C6 179°; C4-C5-C6-O7 2°; C5-C6-N8-C9 132° | 1.57

## O=C(O)CCC(=O)/N=C/c1ccc(Cl)cc1

- 1: O1-C2-O3-H17 1°; O1-C2-C4-C5 0°; C2-C4-C5-C6 -63°; C4-C5-C6-O7 -31°; C5-C6-N8-C9 -121° | 0.00
- 2: O1-C2-O3-H17 -1°; O1-C2-C4-C5 2°; C2-C4-C5-C6 63°; C4-C5-C6-O7 28°; C5-C6-N8-C9 125° | 0.01
- 3: O1-C2-O3-H17 -1°; O1-C2-C4-C5 6°; C2-C4-C5-C6 64°; C4-C5-C6-O7 22°; C5-C6-N8-C9 129° | 0.04
- 4: O1-C2-O3-H17 -1°; O1-C2-C4-C5 22°; C2-C4-C5-C6 68°; C4-C5-C6-O7 0°; C5-C6-N8-C9 -143° | 1.15
- 5: O1-C2-O3-H17 0°; O1-C2-C4-C5 0°; C2-C4-C5-C6 180°; C4-C5-C6-O7 0°; C5-C6-N8-C9 179° | 2.31

## O=C(O)CCC(=O)/N=C\c1ccc(Cl)cc1

- 1: O1-C2-O3-H17 1°; O1-C2-C4-C5 -22°; C2-C4-C5-C6 -67°; C4-C5-C6-O7 3°; C5-C6-N8-C9 -96° | 0.00
- 2: O1-C2-O3-H17 -1°; O1-C2-C4-C5 20°; C2-C4-C5-C6 67°; C4-C5-C6-O7 -1°; C5-C6-N8-C9 102° | 0.01
- 3: O1-C2-O3-H17 0°; O1-C2-C4-C5 3°; C2-C4-C5-C6 -177°; C4-C5-C6-O7 6°; C5-C6-N8-C9 90° | 2.48
- 4: O1-C2-O3-H17 0°; O1-C2-C4-C5 2°; C2-C4-C5-C6 -176°; C4-C5-C6-O7 0°; C5-C6-N8-C9 -85° | 2.49
- 5: O1-C2-O3-H17 -1°; O1-C2-C4-C5 -22°; C2-C4-C5-C6 -82°; C4-C5-C6-O7 -131°; C5-C6-N8-C9 88° | 3.31
*/

Give each line above that contains "C2-C4-C5-N6".

- 1: O1-C2-O3-H16 -1°; O1-C2-C4-C5 7°; C2-C4-C5-N6 136°; C5-N6-C7-O8 77°; N6-C7-C9-C10 79° | 0.00
- 2: O1-C2-O3-H16 0°; O1-C2-C4-C5 -11°; C2-C4-C5-N6 -153°; C5-N6-C7-O8 78°; N6-C7-C9-C10 76° | 0.56
- 3: O1-C2-O3-H16 1°; O1-C2-C4-C5 -154°; C2-C4-C5-N6 124°; C5-N6-C7-O8 75°; N6-C7-C9-C10 73° | 1.26
- 4: O1-C2-O3-H16 3°; O1-C2-C4-C5 -169°; C2-C4-C5-N6 116°; C5-N6-C7-O8 72°; N6-C7-C9-C10 64° | 1.38

Now this is too funny......


New member
Here is an interesting article on NPR from 2004. If you want to just skip ahead to the "Liberal Bias?" section., that's fine, but the whole article is interesting and debunks a few urban legands / myths about NPR.

I would completely agree that the media, including FOX, has a complete anti-gun bias. I would not call this a liberal bias since being pro or anti gun has nothing to do with being a true liberal or a true conservative. Most republicans I have met have been just as anti-gun as most democrats I have met. I would call it a societal bias since being anti-gun seems to be prevelant in most of society. They take the anti-gun stance because they know most people are anti-gun and it will boost rating when they produce "guns are bad" pieces.

When most people try to accuse the media of a liberal bias they are saying the the media promotes the democrats stance and degrades the republican stance. I have just not found this to be true. When it comes to politics I have seen the news reflect which ever party is in powers viewpoint the most.


New member

"When most people try to accuse the media of a liberal bias they are saying the the media promotes the democrats stance and degrades the republican stance. I have just not found this to be true."

Did you actually read that study I provided, "A Measure of Media Bias" ?

If so, please show me just one instance of the authors "calling into question the character of the person" reading the news in order to bolster their study.
Did you actually read that study I provided, "A Measure of Media Bias" ?
Yes, I read it. All it was to me was a grand example of manipulative math. Coming up with a conclusion and then trying to create a numbers system that supports it.

I did not see any real examples of bias. I did not see instances where facts were altered, I did not see exmples of of major stories being buried or manipulated, and I did not see examples of the major media presenting only one side of a polital story.

I did see them mentioning how the reporters themselves voted, what their opinions were, and how the identify themselves.

I see them trying to say quoting a non-partisan think tank that does not support republican claims as a "liberal" source.

I do not see them labeling the Heritage foundation as a propagada source like it is truely.

I do not see them taking into account the air time of either side of the argument.

I do not see them taking into account that republicans were actually given more face time than democrats.

I see them give examples of a conservative viewpoint not being aired but they do it without context as to how many liberal viewpoints recieve the same treatment.

If this liberal bias is so rampant why are they not able to give true accounts that can be well documented? Where are all the documented instances of the major networks giving more time to democrats or slanting a story towards the left?

Did you read the report that Secdef linked? I think it does a better job of explaining the myth of the liberal bias.


New member
I haven't heard an answer to Dan Rather's report about GWB service record. Then failing to report on Kerry's lies about being in Cambodia. Bias.

I didn't hear a response to my statement about Britt Hume's show FOX news which is after all their news report. Let's hear an example of Conservative bias in Special Report?

What about Bernie Goldberg? Why has Rather not sued him for his slanderous (if not true) claims?
I haven't heard an answer to Dan Rather's report about GWB service record
Rather read a story that was a plant. He then appologized for it. The part you do not see in the news is that the Bush's commandng officer and the secretary both said that the content of the story was pretty much correct but the documentation was false.
hen failing to report on Kerry's lies about being in Cambodia. Bias.
Fail to report????? I saw that story a hundred times on CNN, CBA, and NBC. Even though there is no evidence he actually lied. O'Neil claimed that Kerry lied but there is evidence that he was indeed in Cambodia on x-mas of 1968.
What about Bernie Goldberg? Why has Rather not sued him for his slanderous (if not true) claims?
Slander is very hard to prove. You not only have to show the person made statements that he knew to be false, but you also have to show that you suffered damages from his statement.


New member
Slander is very hard to prove. You not only have to show the person made statements that he knew to be false, but you also have to show that you suffered damages from his statement.

As is bias. I know it when I see it.

An old sales training lesson is the manipulation of inflection and punctuation. Have you ever took a sentence and emphasized each word in the sentence to make the sentence mean something different?

Example: I told PP I disagree with him.

I told PP I disagree with him.

I told PP I disagree with him.

I told PP I disagree with him. etc.

Putting emphasis and inflection on every word results in 7 different meanings to this sentence. This is the exact ploy used by all media people both conservative and liberal to inject their opinion or bias into a story. Nobody has claimed that anyone lies (except Rather), they just choose how to present the facts.

Again I state that anyone who can see bias on FOX but not on other networks are only kidding themselves. And also again why wouldn't the big 3 go out of their way to place people at the top of their news organizations which would disprove claims of bias? Instead they go out of their way to place the most outspoken partisans at the top.


New member
I guess all we have to do to is wait to see how many conservatives drop out of debates on, uh, 'liberal' networks. The thing that amuses me about Fox is how well they play the victim, complaining "everybody's-out-to-get-us", and in the next breath bully the poor or queers or teachers or do-gooders.


New member
The comments on this thread are astounding. Obviously many of the writers are not conservatives, since if they were the liberal bias of the major TV networks would be readily apparent. Only a liberal could state that the networks are unbiased, and keep a straight face when saying it. But more importantly, I find it amazing and distressing that gun supporters (and I assume, maybe incorrectly that no one would be reading or participating in this forum unless they basically support gun rights) could still be supporting the liberals. While a portion of the Republicans are anti-gun, virtually all liberal politicians are anti-gun, and more importantly, the Democrat party at its core is strongly anti-gun. Hilary Clinton has clear disdain for the common people, and has vigorously supported every gun control bill that has ever come before her. Barack Obama is possibly even worse, having established an anti-gun rights record as a State Senator in Illinois, totally supporting the Daley of Chicago initiatives to take our guns and gun rights away. Edwards is an opportunist, and as a Senator never stood up for gun owners rights (but I have to admit I am not really knowledgable about his voting record during his one term as a Senator). If you value the 2nd Amendment, if you believe it is your God given right to defend yourself and your family, and not be reduced to calling 911 and waiting for the cops to draw your body print with chalk on the ground, then I cannot fathom how you could support the Democrats. I guess its possible for there to be a pro-2A socialist out there, but I never met one myself.


New member
If you value the 2nd Amendment, if you believe it is your God given right to defend yourself and your family, and not be reduced to calling 911 and waiting for the cops to draw your body print with chalk on the ground, then I cannot fathom how you could support the Democrats. I guess its possible for there to be a pro-2A socialist out there, but I never met one myself.

For one, while I don't consider myself a socialist I do support some semi-socialist programs. And I'd say I'm a supporter of the second amendment. Also, you may want to consider for a moment that there are civil liberties issues that the Republican party (and "conservatives") are just as atrocious on as the Democrats/"liberals" are regarding gun rights...and that not everybody sets their priorities the same way you do.


New member

"The comments on this thread are astounding. Obviously many of the writers are not conservatives, since if they were the liberal bias of the major TV networks would be readily apparent. Only a liberal could state that the networks are unbiased, and keep a straight face when saying it."

BINGO !!! I haven't been able to keep a straight face when reading Playboypenguin's stuff. More than once I laughed out loud, which brought my spouse in from another room to see what was so funny. She read his stuff and laughed out loud, as well. He apparently has a future as a stand-up comic.

"While a portion of the Republicans are anti-gun, virtually all liberal politicians are anti-gun, and more importantly, the Democrat party at its core is strongly anti-gun."

Well said. Numerous times on these threads someone has made the asinine statement that there are as many anti-gun Republican politicians as there are anti-gun Democrats. Or that Republicans are no better at protecting our 2A rights than are Democrats. Each time I have confronted them with facts, and they manage to slink off.


New member
Many liberals do not consider themselves liberal, but just "mainstream independents". So when they see their views reflected in the TV media they consider the media unbiased, i.e., mainstream. I know many individuals who deny they are liberals, but they are anti-gun, pro-high taxes and increased government involvement in all aspects of life, more concerned with punishing the rich than in creating an environment where the poor can improve themselves, etc., etc. If it looks like a duck, walks like a duck and sounds like a duck, I guess its a duck. Liberals generally see themselves as victims, and see most others as victims, and want the government to save them. Conservatives have a much greater sense of personal responsibility and a willingness to accept the consequences of their own actions. I am always amused at liberals who want "the government" to pay for programs, services, goods, etc. who will not acknowledge that when the government pays it means that someone else is taxed to give the funds to the government to provide that service. A state legislator yesterday called for "the govenment" to provide an I-pod to every school child in his state. That seems to sound better than to say he wants to take money out of my wallet to buy that I-pod for a child whose parent won't or cannot buy one for him/her.